;***************************************************************************** ;* Coin Tosser Program Example (KEH) 8/5/2008 for the CSMB12C128 Module ;* Pushbutton SW on PB1, LED on PB0, PTAD holds nr. Heads, PTT holds nr. Tails ;***************************************************************************** ; export symbols XDEF cointoss ; export 'Entry' symbol ABSENTRY cointoss ; for absolute assembly: mark this as application entry point nolist INCLUDE 'mc9s12c128.inc' ; This include file has all the 9S12C32 register EQU's in it! list PushButton: equ PORTB LEDDisplay: equ PORTB ShowNumberOfHeads: equ PTAD ShowNumberOfTails: equ PTT ; variable/data section ORG RAMStart nr_heads: ds.b 1 ;Allocate 1 byte of RAM: Number of head outcomes accumulated here nr_tails: ds.b 1 ;Allocate 1 byte of RAM: Number of tail outcomes accumulated here ; code section ORG ROM_4000Start cointoss: lds #RAMEnd ; Initialize user stack near top of RAM, ; just below the monitor stack bset DDRAD,$FF ; Port AD will be output port to display (as an 8-bit binary nr) the nr of heads. bset DDRT,$FF ; Port T is will be output port to display (as an 8-bit binary nr) the nr of tails. bset DDRB,%00000001 ;PB0 is "Head/Tail" LED output. bclr DDRB,%00000010 ; PB1 is pushbutton "die toss" switch input. clr nr_heads ; Initialize statistics to 0. clr nr_tails clr PTT ; Set all output pins low. clr PORTB clr PTAD Top_of_loop: clrb ; Use B as a 1-bit counter that will be stopped when the switch is depressed and ;thereby will contain a random outcome: either 0 or 1. SW_wt_press: eorb #1 ; Toggle LSB of accumulator B (if high, make it low, and vice versa) ldaa PushButton ; Load accum A with the SW state (Only Bit #1 matters) anda #$02 ; Accum A = $02 if SW not pressed, and $00 if SW pressed bne SW_wt_press ; Hang in this loop until SW is pressed jsr delay_rtn ; Wait for pushbutton switch to stop bouncing SW_wt_release: ldaa PushButton ; Arrive here when SW is presed, with random outcome in accum B anda #$02 beq SW_wt_release ; Hang in this loop until switch is released. jsr delay_rtn ; Wait for pushbutton switch to stop bouncing by calling delay_rtn subroutine. stab LEDDisplay ; Send HEAD/TAIL result to LED on Bit 0 of PORTB. cmpb #1 ; If HEAD outcome, B = 1. If TAIL outcome, B = 0. beq heads_outcome tails_outcome: inc nr_tails ; Update nr_tails RAM location movb nr_tails,ShowNumberOfTails ; Mirror this value on Port T bra Top_of_loop heads_outcome: inc nr_heads ; Update nr_heads RAM location movb nr_heads,ShowNumberOfHeads ; Mirror this on Port AD bra Top_of_loop ;*********** End of main program******************* ; Here is a short delay subroutine that delays for about ; 20 ms before returning. It is used for pushbutton switch debouncing delay_rtn: ldy #$ffff delay_more: dey ; bne delay_more ;Count y down from $ffff to 0. rts ;Return addr (pop return addr off stack into PC) ; Here we intialize the RESET vector to point to the ; start of the cointoss program ORG $FFFE dc.w cointoss ; Intialize Reset Vector with starting address of coin toss program

Repeat everything further down word for word.

____________
# Tautomers (calculated, gas phase, 298.15 K, machine-learned potential, ±1.9 kJ/mol)

| tautomer A | tautomer B | ΔH (A to B) (kJ/mol) | ΔG (A to B) (kJ/mol) |
| --- | --- | --- | --- |
| NC(=O)c1c[nH]c(C=O)n1 | NC(=O)C1=NC(=CO)N=C1 | 71.2 | 71.5 |
| NC(=O)c1c[nH]c(C=O)n1 | N=C(O)c1cnc(C=O)[nH]1 | 62.6 | 63.8 |
| NC(=O)c1c[nH]c(C=O)n1 | NC(O)=C1C=NC(C=O)=N1 | 98.7 | 99.5 |
| NC(=O)c1c[nH]c(C=O)n1 | NC(=O)c1cnc(C=O)[nH]1 | 10.0 | 6.6 |

* * *

Bonds broken and formed, calculated (isolated molecules, 298.15 K, bond dissociation enthalpies in kJ/mol, machine-learned potential, ±1.9 kJ/mol)

C=CC[SiH2]CO + ClCl (chlorine) → C=CC(Cl)[SiH2]CO + Cl (hydrogen chloride); broken C-H in C=CC[SiH2]CO 360.0, Cl-Cl in ClCl (chlorine) 242.0; formed C-Cl in C=CC(Cl)[SiH2]CO 284.2, H-Cl in Cl (hydrogen chloride) 431.1; ΔH 602.0 - 715.3 = -113.3 kJ/mol

CC1C=COC1 + Cl (hydrogen chloride) → ClC1C=COC1 + C (methane); broken C-C in CC1C=COC1 301.0, Cl-H in Cl (hydrogen chloride) 431.1; formed C-Cl in ClC1C=COC1 286.0, C-H in C (methane) 438.0; ΔH 732.1 - 724.0 = 8.1 kJ/mol
____________

# Tautomers (calculated, gas phase, 298.15 K, machine-learned potential, ±1.9 kJ/mol)

| tautomer A | tautomer B | ΔH (A to B) (kJ/mol) | ΔG (A to B) (kJ/mol) |
| --- | --- | --- | --- |
| NC(=O)c1c[nH]c(C=O)n1 | NC(=O)C1=NC(=CO)N=C1 | 71.2 | 71.5 |
| NC(=O)c1c[nH]c(C=O)n1 | N=C(O)c1cnc(C=O)[nH]1 | 62.6 | 63.8 |
| NC(=O)c1c[nH]c(C=O)n1 | NC(O)=C1C=NC(C=O)=N1 | 98.7 | 99.5 |
| NC(=O)c1c[nH]c(C=O)n1 | NC(=O)c1cnc(C=O)[nH]1 | 10.0 | 6.6 |

* * *

Bonds broken and formed, calculated (isolated molecules, 298.15 K, bond dissociation enthalpies in kJ/mol, machine-learned potential, ±1.9 kJ/mol)

C=CC[SiH2]CO + ClCl (chlorine) → C=CC(Cl)[SiH2]CO + Cl (hydrogen chloride); broken C-H in C=CC[SiH2]CO 360.0, Cl-Cl in ClCl (chlorine) 242.0; formed C-Cl in C=CC(Cl)[SiH2]CO 284.2, H-Cl in Cl (hydrogen chloride) 431.1; ΔH 602.0 - 715.3 = -113.3 kJ/mol

CC1C=COC1 + Cl (hydrogen chloride) → ClC1C=COC1 + C (methane); broken C-C in CC1C=COC1 301.0, Cl-H in Cl (hydrogen chloride) 431.1; formed C-Cl in ClC1C=COC1 286.0, C-H in C (methane) 438.0; ΔH 732.1 - 724.0 = 8.1 kJ/mol